Thoughts on Excellence Free E-Newsletter Series
Volume 13, Issue No. 8
December, 2014
By Dan Coughlin

(Note from Dan: This article is about your organization and concerns the step that precedes the establishment of a strategy or tactics.)
Ray Kroc believed that people wanted a hot meal served quickly with friendly service in a clean environment at a reasonable price.
Ralph Lauren believed people wanted to live with style.
Oprah Winfrey believed people wanted content that helped them feel empowered to live the life of their own choosing.
Walt Disney believed all members of a family wanted healthy and wholesome entertainment.
Bill Marriott, Sr. believed that people wanted products and services delivered with great hospitality.
Steve Jobs believed people wanted simple and powerful electronic devices that could help them do extraordinary things.
Those seed beliefs provided the roots that grew into six amazing organizations.
What’s a seed belief?
If you change the seed, you change the plant. If you want corn instead of wheat, then tear out all the corn and plant seeds of wheat.
A seed belief is the single belief that an organization is based on. Notice I didn’t say the ten beliefs that an organization is built on. Those are called core values. Those are important and they impact employee behaviors and customer interactions, but that’s not what I’m talking about here.
If you try to plant ten seeds (corn, wheat, pumpkins, squash, sunflowers, green beans, red peppers, roses, oranges, and apples) in the same spot, you don’t end up with something amazing. You end up with something awfully messy. You have to know your one seed belief as an organization. From that will grow your strategy, hiring approaches, employee development, planning, execution, innovation, and branding.
See the dangers of not having one seed belief or constantly changing it
In the absence of a single seed belief, each group within your organization will work very hard and could very well end up basing their decisions on ten different seed beliefs. You end up with ten different plants striving to grow simultaneously within the same space. Nothing grows that way and sustains itself for any length of time in a healthy way.
The other danger is changing your seed belief every four or five years. This happens most often when there is a change in decision-makers at the top of the organization, particularly when a new CEO comes in from outside the organization or when the company has had a bad year financially. The danger is in forgetting the history of the company and why it was built in the first place. When you move away from the original seed belief, you affect every part of the organization: its values, vision, strategies, employees, plans, products, services, systems, desired customers, and marketing efforts.
Imagine tearing up a massive fifty-year-old oak tree and planting corn where it once stood. Picture that for a moment. That’s what happens when you change the seed belief in your organization. You might think it seems like a small thing. You’re sitting in a conference room with a dozen other key decision-makers and over the course of a two-day planning session the decision is made to change the direction of the company with the understanding it will generate better financial returns over the next three years. Without realizing it, the seed belief that has guided every part of the organization for decades has been altered.
To further complicate things, imagine the seed belief of an organization has been changed. Massive work has been done to get everything in alignment with this new seed belief. Sometimes this is the very best thing for an organization to do. It needs to reinvent itself around a new seed belief in order to become a more successful organization. However, after four years of tremendous effort on the part of every person in the organization, the executive committee decides to change the seed belief of the organization again. The four-year-old seed is now ripped out of the ground and something new is put in its place. Nothing great ever happens. No plant is given enough time to become something magnificent. The short-lived excitement happens while changing the seed, not while achieving something sustainable.
For a quick visual of this phenomenon, think about pro sports or major college sports programs. Think of great programs where the coach has stayed in place and other programs that remain mediocre to flat-out terrible where the coaches come and go quite literally like seeds in the wind.
What is the seed belief your organization is based on?
Before you think about changing your seed belief, be sure to work to understand what it is right now. It may not be totally apparent. Sometimes an organization starts out, people get busy working hard, and they forget what it was that got them going in the first place. Step back from your day-to-day activities and ask yourself, “What one seed belief is our organization based on?” Take your time. Let this roll around in your brain for a while. The value of doing this is you will be able to more intentionally make decisions in the future that support this seed belief. Your strategies and tactics and people may change over time, but if they all flow from the same seed belief then your organization will grow stronger as time moves on.
[a data listing, not part of this page]
/*
## Relaxed crystal structures (computed, ±0.07 eV/atom)

### NaHo3
Space group Pm-3m (No. 221), 4 atoms in the conventional cell
Cell: a = 4.979 Å
Na ×1 at 0.5000 0.5000 0.5000; neighbours 12 Ho at 3.52 Å
Ho ×3 at 0.5000 0.0000 0.0000; neighbours 4 Na at 3.52 Å, 8 Ho at 3.52 Å
Volume 123.5 Å³ per formula unit, formation energy 0.328 eV/atom

### BaSrCaMgSi2O8
Space group P3m1 (No. 156), 14 atoms in the conventional cell
Cell: a = 5.435 Å, c = 6.877 Å
Ba ×1 at 0.0000 0.0000 0.4992; neighbours 12 O at 2.75–3.14 Å
Sr ×1 at 0.3333 0.6667 0.8448; neighbours 10 O at 2.34–2.74 Å
Ca ×1 at 0.6667 0.3333 0.1610; neighbours 10 O at 2.27–2.76 Å
Mg ×1 at 0.0000 0.0000 0.0001; neighbours 6 O at 2.05 Å
Si ×1 at 0.3333 0.6667 0.2740; neighbours 4 O at 1.59–1.64 Å
Si ×1 at 0.6667 0.3333 0.7245; neighbours 4 O at 1.61–1.63 Å
O ×1 at 0.3333 0.6667 0.5052; neighbours 1 Si at 1.59 Å, 1 Sr at 2.34 Å, 3 Ba at 3.14 Å
O ×1 at 0.6667 0.3333 0.4906; neighbours 1 Si at 1.61 Å, 1 Ca at 2.27 Å, 3 Ba at 3.14 Å
O ×3 at 0.1745 0.8255 0.1778; neighbours 1 Si at 1.64 Å, 1 Mg at 2.05 Å, 2 Ca at 2.72 Å, 1 Sr at 2.74 Å, 1 Ba at 2.75 Å
O ×3 at 0.8248 0.1752 0.8224; neighbours 1 Si at 1.63 Å, 1 Mg at 2.05 Å, 2 Sr at 2.72 Å, 1 Ca at 2.76 Å, 1 Ba at 2.77 Å
Volume 175.9 Å³ per formula unit, formation energy -3.390 eV/atom

### UCr2Si2
Space group I4/mmm (No. 139), 10 atoms in the conventional cell
Cell: a = 3.890 Å, c = 10.527 Å
U ×2 at 0.0000 0.0000 0.0000; neighbours 8 Si at 3.00 Å, 8 Cr at 3.27 Å, 4 U at 3.89 Å
Cr ×4 at 0.5000 0.0000 0.7500; neighbours 4 Si at 2.42 Å, 4 Cr at 2.75 Å, 4 U at 3.27 Å
Si ×4 at 0.0000 0.0000 0.6129; neighbours 1 Si at 2.38 Å, 4 Cr at 2.42 Å, 4 U at 3.00 Å
Volume 79.7 Å³ per formula unit, formation energy -0.345 eV/atom

### Li2FeS2
Space group P-3m1 (No. 164), 5 atoms in the conventional cell
Cell: a = 3.796 Å, c = 6.112 Å
Li ×2 at 0.3333 0.6667 0.3658; neighbours 4 S at 2.35–2.48 Å
Fe ×1 at 0.0000 0.0000 0.0000; neighbours 6 S at 2.60 Å
S ×2 at 0.3333 0.6667 0.7713; neighbours 4 Li at 2.35–2.48 Å, 3 Fe at 2.60 Å
Volume 76.3 Å³ per formula unit, formation energy -1.061 eV/atom


## Relaxed crystal structure (±3 kJ/mol per atom)

Li4Y3MnO8
Space group C222 (No. 21), 32 atoms in the conventional cell
Cell: a = 6.053 Å, b = 10.162 Å, c = 6.056 Å
Li ×2 at 0.0000 0.5000 0.5000
Li ×2 at 0.5000 0.5000 0.0000
Li ×4 at 0.7500 0.2500 0.7584
Y ×2 at 0.5000 0.5000 0.5000
Y ×4 at 0.2500 0.2500 0.7570
Mn ×2 at 0.0000 0.5000 0.0000
O ×4 at 0.5000 0.7172 0.5000
O ×4 at 0.5000 0.2231 0.0000
O ×8 at 0.7661 0.5169 0.7658
Volume 186.3 Å³ per formula unit, formation energy −4526 kJ/mol

-----

Mixtures of solids and their lowest-energy products at 0 K (calculated)

LaBr3 + Hf: no products of lower energy found
4 La2S3 + Sb2S3 = La8Sb2S15   -0.27 ± 0.6 eV

---

2 Sb2S3 + Tl2S -> TlSb3S5 + TlSbS2   -11 ± 7 kcal/mol
ZnBr2 + Fe: no products of lower energy found
CdS + PdS: no products of lower energy found
Lu2S3 + US3: no products of lower energy found
BaCl2 + Pr: no products of lower energy found
Er2S3 + 2 Nd -> Er + ErS + 2 NdS   -47 ± 6 kcal/mol
Sb2O3 + Ag: no products of lower energy found
Tm2S3 + HfS2: no products of lower energy found

---

Tl2S + Zn ⟶ 2 Tl + ZnS   -1.22 ± 0.14 eV
Ir2S3 + TcS2: no products of lower energy found

---

TmCl3 + Pb: no products of lower energy found
PdF2 + TcF4: no products of lower energy found
Rh2Se3 + WSe2: no products of lower energy found
Tm2O3 + Np: no products of lower energy found
*/
This summer I read a terrific book called Winning the Story Wars by Jonah Sachs where he cleverly combined ideas from Abraham Maslow and Joseph Campbell and applied them to the idea of the story a company is trying to tell. He got me thinking about the journey I’ve been on over the past 22 years. From that came this idea of a single seed belief. It was then that I realized the seed belief that all of my life’s work has been based on is this:
I believe most people want to make a positive difference in their organization and any person, regardless of his or her title, can make a positive difference in an organization of any size.
It’s that belief of mine that has guided all of my work activities over the past thirty years. And it’s that seed belief which will guide my professional decisions for the rest of my career.
How can you help your organization make sure all of its decisions connect back to its seed belief?
This is a very important act of leadership that you can deliver. Help your organization clarify its seed belief so that all the activities in the organization are based on that belief. If the seed belief needs to be changed, then help guide that process along. As you do so, focus on this becoming the seed belief for the long term, not just a few years. In this way, you can help guide your organization to sustainable success.
Republishing Articles
~~~
Crystal structures (calculated, machine-learned potential, ±3 kJ/mol per atom)

### BaYI5
Space group C2/c (No. 15), 28 atoms in the conventional cell
Cell: a = 13.010 Å, b = 9.012 Å, c = 11.766 Å, β = 112.29 °
Ba ×4 at 0.0000 0.5353 0.2500; neighbours 7 I at 3.42–3.78 Å
Y ×4 at 0.0000 0.0000 0.5000; neighbours 6 I at 2.95–3.02 Å
I ×8 at 0.2760 0.6238 0.3713; neighbours 1 Y at 2.95 Å, 1 Ba at 3.42 Å
I ×8 at 0.9089 0.3080 0.9945; neighbours 1 Y at 3.01 Å, 2 Ba at 3.45–3.78 Å
I ×4 at 0.0000 0.9223 0.2500; neighbours 2 Y at 3.02 Å, 1 Ba at 3.49 Å
Volume 319.1 Å³ per formula unit, formation energy -1172 kJ/mol

### Ca3Fe6Sn2O16
Space group Pm (No. 6), 27 atoms in the conventional cell
Cell: a = 9.193 Å, b = 3.061 Å, c = 10.754 Å, β = 90.46 °
Ca ×1 at 0.2521 0.0000 0.1582; neighbours 8 O at 2.37–2.57 Å
Ca ×1 at 0.7566 0.0000 0.3409; neighbours 8 O at 2.36–2.53 Å
Ca ×1 at 0.7441 0.5000 0.8464; neighbours 8 O at 2.37–2.49 Å
Fe ×1 at 0.9352 0.0000 0.1128; neighbours 6 O at 1.98–2.10 Å
Fe ×1 at 0.4348 0.0000 0.3884; neighbours 6 O at 1.91–2.09 Å
Fe ×1 at 0.0682 0.5000 0.8921; neighbours 6 O at 1.97–2.11 Å
Fe ×1 at 0.5522 0.5000 0.6038; neighbours 6 O at 1.93–2.21 Å
Fe ×1 at 0.0942 0.5000 0.3965; neighbours 6 O at 1.98–2.19 Å
Fe ×1 at 0.5850 0.5000 0.1104; neighbours 6 O at 1.97–2.13 Å
Sn ×1 at 0.9248 0.0000 0.6058; neighbours 6 O at 2.02–2.11 Å
Sn ×1 at 0.4125 0.0000 0.8905; neighbours 6 O at 1.99–2.12 Å
O ×1 at 0.6157 0.0000 0.9758; neighbours 1 Sn at 2.07 Å, 2 Fe at 2.13 Å, 2 Ca at 2.39 Å
O ×1 at 0.1138 0.0000 0.5117; neighbours 2 Fe at 1.98 Å, 1 Sn at 2.02 Å
O ×1 at 0.3812 0.5000 0.0245; neighbours 1 Fe at 2.08 Å, 2 Sn at 2.12 Å, 2 Ca at 2.42 Å
O ×1 at 0.8767 0.5000 0.4773; neighbours 2 Sn at 2.11 Å, 1 Fe at 2.19 Å, 2 Ca at 2.39 Å
O ×1 at 0.9162 0.0000 0.9296; neighbours 3 Fe at 1.98–2.11 Å, 2 Ca at 2.37 Å
O ×1 at 0.4327 0.0000 0.5657; neighbours 3 Fe at 1.91–1.93 Å
O ×1 at 0.0791 0.5000 0.0766; neighbours 3 Fe at 1.99–2.06 Å, 2 Ca at 2.37 Å
O ×1 at 0.5839 0.5000 0.4184; neighbours 3 Fe at 2.02–2.08 Å, 2 Ca at 2.36 Å
O ×1 at 0.7099 0.0000 0.6662; neighbours 1 Sn at 2.09 Å, 2 Fe at 2.21 Å, 2 Ca at 2.49 Å
O ×1 at 0.1986 0.0000 0.8628; neighbours 2 Fe at 1.97 Å, 1 Sn at 1.99 Å
O ×1 at 0.2959 0.5000 0.3301; neighbours 3 Fe at 1.99–2.09 Å, 2 Ca at 2.43 Å
O ×1 at 0.7911 0.5000 0.1624; neighbours 3 Fe at 1.97–2.10 Å, 2 Ca at 2.48 Å
O ×1 at 0.0222 0.0000 0.2814; neighbours 3 Fe at 1.98–2.07 Å, 2 Ca at 2.50–2.53 Å
O ×1 at 0.5243 0.0000 0.2132; neighbours 3 Fe at 1.97–2.06 Å, 2 Ca at 2.53–2.57 Å
O ×1 at 0.9673 0.5000 0.7245; neighbours 1 Fe at 2.02 Å, 2 Sn at 2.03 Å, 1 Ca at 2.44 Å
O ×1 at 0.4829 0.5000 0.7842; neighbours 2 Sn at 2.02 Å, 1 Fe at 2.05 Å, 1 Ca at 2.49 Å
Volume 302.6 Å³ per formula unit, formation energy -5509 kJ/mol
~~~
My newsletters, Thoughts on Excellence, have been republished in approximately 40 trade magazines, on-line publications, and internal publications for businesses, universities, and not-for-profit organizations over the past 20+ years. If you would like to republish all or part of my monthly articles, please send me an e-mail at with the name of the article you want in the subject heading. I will send you the article in a word document.